Junior English Summer Reading Assignment - Dundee

“The man who does not read good books has no advantage over the man who cannot read them.”
Mark Twain
FICTION TEXTS: House on Mango Street, The Book Thief, Bless Me Ultima, and The Absolutely True Diary of a PartTime Indian
Two-Column Note/Journal-Students are to select 6-8 passages from their summer reading book that interests,
[a data listing, not part of this text]
~~~
Crystal structure (computed, from a machine-learned potential, ±0.05 eV/atom)

Mg6HfC
Space group Amm2 (No. 38), 16 atoms in the conventional cell
Cell: a = 4.496 Å, b = 7.830 Å, c = 9.986 Å
Hf ×2 at 0.5000 0.0000 0.6330; neighbours 2 C at 2.25 Å, 10 Mg at 3.09–3.27 Å
Mg ×4 at 0.0000 0.7308 0.6563; neighbours 1 C at 2.13 Å, 8 Mg at 2.92–3.44 Å, 2 Hf at 3.09 Å
Mg ×2 at 0.0000 0.0000 0.4093; neighbours 1 C at 2.14 Å, 10 Mg at 3.06–3.29 Å, 2 Hf at 3.17 Å
Mg ×4 at 0.5000 0.6937 0.4098; neighbours 9 Mg at 3.03–3.44 Å, 2 Hf at 3.15–3.27 Å
Mg ×2 at 0.5000 0.0000 0.2015; neighbours 10 Mg at 2.92–3.28 Å
C ×2 at 0.0000 0.0000 0.6239; neighbours 3 Mg at 2.13 Å, 2 Hf at 2.25 Å
Volume 175.8 Å³ per formula unit, formation energy 0.213 eV/atom


Crystal structures (±1.2 kcal/mol per atom)

Mg6HfC
Space group Pm (No. 6), 8 atoms in the conventional cell
Cell: a = 7.359 Å, b = 3.480 Å, c = 7.597 Å, β = 116.67 °
Hf ×1 at 0.8744 0.5000 0.3760; neighbours 1 C at 2.04 Å, 10 Mg at 3.00–3.60 Å, 2 Hf at 3.48 Å
Mg ×1 at 0.0390 0.5000 0.8989; neighbours 1 C at 2.27 Å, 11 Mg at 2.97–3.48 Å, 1 Hf at 3.60 Å
Mg ×1 at 0.6438 0.5000 0.9165; neighbours 1 C at 2.15 Å, 9 Mg at 2.97–3.48 Å, 1 Hf at 3.12 Å
Mg ×1 at 0.4719 0.0000 0.1369; neighbours 9 Mg at 2.98–3.48 Å, 2 Hf at 3.20 Å
Mg ×1 at 0.1320 0.0000 0.2558; neighbours 2 C at 2.12 Å, 2 Hf at 3.00 Å, 7 Mg at 3.02–3.48 Å
Mg ×1 at 0.2431 0.0000 0.6924; neighbours 9 Mg at 3.02–3.48 Å, 2 Hf at 3.21 Å
Mg ×1 at 0.6462 0.0000 0.5754; neighbours 9 Mg at 2.98–3.48 Å, 2 Hf at 3.23 Å
C ×1 at 0.9495 0.5000 0.1481; neighbours 1 Hf at 2.04 Å, 4 Mg at 2.12–2.27 Å
Volume 173.9 Å³ per formula unit, formation energy 38 kcal/mol

Mg14HfCO16
Space group Pm (No. 6), 32 atoms in the conventional cell
Cell: a = 4.163 Å, b = 8.668 Å, c = 8.757 Å, β = 90.46 °
Hf ×1 at 0.0134 0.5000 0.9984; neighbours 6 O at 2.00–2.12 Å
Mg ×1 at 0.0168 0.0000 0.4998; neighbours 6 O at 1.92–2.25 Å
Mg ×1 at 0.0155 0.5000 0.4981; neighbours 6 O at 2.08–2.27 Å
Mg ×2 at 0.5118 0.2330 0.0014; neighbours 6 O at 2.06–2.31 Å
Mg ×2 at 0.5158 0.2521 0.4996; neighbours 6 O at 2.08–2.18 Å
Mg ×1 at 0.5247 0.0000 0.7286; neighbours 5 O at 2.00–2.26 Å
Mg ×1 at 0.5148 0.5000 0.7328; neighbours 6 O at 2.06–2.35 Å
Mg ×1 at 0.5115 0.0000 0.2720; neighbours 6 O at 1.92–2.23 Å
Mg ×1 at 0.5156 0.5000 0.2633; neighbours 6 O at 2.05–2.30 Å
Mg ×2 at 0.0157 0.2303 0.7512; neighbours 6 O at 2.02–2.34 Å
Mg ×2 at 0.0153 0.2307 0.2489; neighbours 6 O at 2.02–2.34 Å
C ×1 at 0.6298 0.0000 0.9609; neighbours 1 O at 1.34 Å
O ×1 at 0.0332 0.0000 0.7187; neighbours 5 Mg at 1.92–2.12 Å
O ×1 at 0.0151 0.5000 0.7575; neighbours 5 Mg at 2.09–2.34 Å, 1 Hf at 2.11 Å
O ×1 at 0.9998 0.0000 0.2811; neighbours 5 Mg at 1.92–2.13 Å
O ×1 at 0.0154 0.5000 0.2410; neighbours 5 Mg at 2.09–2.34 Å, 1 Hf at 2.12 Å
O ×2 at 0.5155 0.2601 0.7444; neighbours 6 Mg at 2.08–2.26 Å
O ×2 at 0.5161 0.2564 0.2509; neighbours 6 Mg at 2.09–2.23 Å
O ×1 at 0.3887 0.0000 0.0608; neighbours 1 C at 1.34 Å, 3 Mg at 1.92–2.15 Å
O ×1 at 0.5162 0.5000 0.0007; neighbours 2 Hf at 2.07–2.09 Å, 4 Mg at 2.30–2.35 Å
O ×1 at 0.5165 0.0000 0.4997; neighbours 6 Mg at 1.99–2.18 Å
O ×1 at 0.5156 0.5000 0.4975; neighbours 6 Mg at 2.05–2.15 Å
O ×2 at 0.0223 0.2693 0.0001; neighbours 1 Hf at 2.00 Å, 4 Mg at 2.06–2.21 Å
O ×2 at 0.0159 0.2598 0.4983; neighbours 6 Mg at 2.08–2.25 Å
Volume 316.0 Å³ per formula unit, formation energy -2065 kcal/mol

Mg6HfCO8
Space group P1 (No. 1), 16 atoms in the conventional cell
~~~
(end of the data)
puzzles, or impacts them. For each passage or quotation, students should select one of the five entry prompts listed
below and develop a response (about 4-6 sentences per response). Each entry prompt starter (see below) should be
used at least once. The purpose of the two-column journal is to record your interactions with the text as you progress
through the book. It is a way of recording your responses, positive or negative, and to track your journey through the
story. It offers you, the reader, a chance to respond, to ask questions, wonder, predict, or reflect on the characters,
events, literary elements or language of a text. Don’t summarize. Instead, record your textual observations.
Additional Instructions and Guidelines:
 Write a correct citation for your book in MLA format (author’s last name and page number).
 Complete your journal on a computer (bring a printed copy to school).
 Use two columns and divide the page in half. Put “Passages from the Text” on the left and
“Commentary/Responses to the Text” on the right (see example below).
 Select passages that interest, puzzle or impact you. Copy each passage word for word into the left column.
What follows is simulation data that someone left in the text.
=====
Relaxed crystal structures (computed, ±0.07 eV/atom)

### La3AlN
Space group Pm-3m (No. 221), 5 atoms in the conventional cell
Cell: a = 5.083 Å
La ×3 at 0.0000 0.0000 0.5000; neighbours 2 N at 2.54 Å, 4 Al at 3.59 Å, 8 La at 3.59 Å
Al ×1 at 0.5000 0.5000 0.5000; neighbours 12 La at 3.59 Å
N ×1 at 0.0000 0.0000 0.0000; neighbours 6 La at 2.54 Å
Volume 131.3 Å³ per formula unit, formation energy -0.777 eV/atom
Same arrangement of atoms: Mn3GaN, Sm3AlC, Cr3PtN, MgCo3C

---

### BeSiN2
Space group P3m1 (No. 156), 4 atoms in the conventional cell
Cell: a = 2.872 Å, c = 4.672 Å
Be ×1 at 0.6667 0.3333 0.5190; neighbours 4 N at 1.73–1.85 Å
Si ×1 at 0.0000 0.0000 0.9826; neighbours 4 N at 1.67–1.78 Å
N ×1 at 0.6667 0.3333 0.1235; neighbours 3 Si at 1.78 Å, 1 Be at 1.85 Å
N ×1 at 0.0000 0.0000 0.6249; neighbours 1 Si at 1.67 Å, 3 Be at 1.73 Å
Volume 33.4 Å³ per formula unit, formation energy -1.222 eV/atom
Same arrangement of atoms: Cd2TeSe, CdMnS2, Li2IBr, ZnMnSe2

---

### BaCa2I6
Space group P2_1/c (No. 14), 36 atoms in the conventional cell
Cell: a = 8.318 Å, b = 7.643 Å, c = 23.894 Å, β = 96.39 °
Ba ×4 at 0.3042 0.4655 0.5850; neighbours 8 I at 3.42–3.86 Å
Ca ×4 at 0.2449 0.8866 0.7579; neighbours 6 I at 3.03–3.28 Å
Ca ×4 at 0.1255 0.4357 0.9138; neighbours 6 I at 3.03–3.25 Å
I ×4 at 0.4973 0.1785 0.7998; neighbours 2 Ca at 3.11–3.15 Å, 1 Ba at 3.46 Å
I ×4 at 0.3581 0.6970 0.8664; neighbours 2 Ca at 3.03–3.08 Å, 1 Ba at 3.57 Å
I ×4 at 0.4188 0.2414 0.9689; neighbours 1 Ca at 3.03 Å, 2 Ba at 3.42–3.48 Å
I ×4 at 0.0684 0.7500 0.4980; neighbours 2 Ca at 3.13–3.20 Å, 2 Ba at 3.46–3.86 Å
I ×4 at 0.1577 0.1229 0.6559; neighbours 2 Ca at 3.06–3.08 Å, 1 Ba at 3.42 Å
I ×4 at 0.9966 0.6366 0.6778; neighbours 3 Ca at 3.25–3.28 Å, 1 Ba at 3.80 Å
Volume 377.4 Å³ per formula unit, formation energy -1.890 eV/atom

---

### UB2C
Space group Pmma (No. 51), 8 atoms in the conventional cell
Cell: a = 5.994 Å, b = 3.508 Å, c = 4.103 Å
U ×2 at 0.2500 0.0000 0.7977; neighbours 4 C at 2.45 Å, 12 B at 2.73–2.98 Å, 8 U at 3.43–4.10 Å
B ×4 at 0.5982 0.5000 0.6602; neighbours 1 C at 1.51 Å, 2 B at 1.76–1.82 Å, 6 U at 2.73–2.98 Å
C ×2 at 0.5000 0.5000 0.0000; neighbours 2 B at 1.51 Å, 4 U at 2.45 Å
Volume 43.1 Å³ per formula unit, formation energy -0.520 eV/atom

---

Relaxed crystal structures (±0.05 eV/atom)

### BaCuN
Space group C2/c (No. 15), 36 atoms in the conventional cell
Cell: a = 14.411 Å, b = 5.550 Å, c = 9.437 Å, β = 103.12 °
Ba ×8; neighbours 4 N at 2.77–2.94 Å
Ba ×4; neighbours 4 N at 2.78–2.82 Å
Cu ×8; neighbours 2 N at 1.86–1.89 Å, 1 Cu at 2.48 Å
Cu ×4; neighbours 2 N at 1.89 Å, 2 Cu at 2.48 Å
N ×8; neighbours 2 Cu at 1.89 Å, 4 Ba at 2.77–2.94 Å
N ×4; neighbours 2 Cu at 1.86 Å, 4 Ba at 2.79–2.82 Å
Volume 61.2 Å³ per formula unit, formation energy -0.429 eV/atom

### TmOF
Space group P2_1/c (No. 14), 12 atoms in the conventional cell
Cell: a = 5.515 Å, b = 5.425 Å, c = 5.526 Å, β = 99.79 °
Tm ×4; neighbours 4 O at 2.20–2.25 Å, 3 F at 2.26–2.37 Å
O ×4; neighbours 4 Tm at 2.20–2.25 Å
F ×4; neighbours 3 Tm at 2.26–2.37 Å
Volume 40.7 Å³ per formula unit, formation energy -4.194 eV/atom
=====
 Show that you have read the entire book by responding to passages from the entire novel.
Entry Prompt Selections
There are five prompt starters. Students may use these to jump start their writing and thinking.
1. “The imagery reveals . . . and its purpose is…”
2. “The setting gives the effect of . . . and its purpose is…”
3. “The author seems to argue . . . by doing…”
4. “The character(s) words/actions reveal …”
5. “An interesting word/phrase/sentence/thought is . . .”
Example Two-Column Journal Entry
This is a sample two-column journal entry in response to Bless Me, Ultima. Note how the passage is written in one
column and the commentary is written in a second column.
Passage from the text (with documentation)
1. “She took my hand, and I felt the power of a
whirlwind sweep around me. Her eyes swept the
surrounding hills and through them I saw for the first
time the wild beauty of our hills and the magic of the
green river. My nostrils quivered as I felt the song of the
mockingbirds and the drone of the grasshoppers mingle
with the pulse of the earth” (Anaya 12).
1. The imagery reveals Tony’s sense of the earth around
him. As Ultima touches his hand, he is drawn into what
seems to be a new and wondrous universe. This
powerful experience makes Tony think that Ultima
knows his fate and that they will be close. It can be
inferred that their relationship will be a significant part
of the novel.